To do.
Starting at the line with "0.5026 0.2528", write out the rest of the lines below.

Input.
/*
Crystal structures (calculated, ±0.05 eV/atom)

### Sb2PS2O13
Space group P1 (No. 1), 36 atoms in the conventional cell
Cell: a = 5.042 Å, b = 8.109 Å, c = 12.703 Å, α = 79.88 °, β = 85.15 °, γ = 84.34 °
Sb ×1 at 0.2920 0.2569 0.4681
Sb ×1 at 0.6746 0.7682 0.5540
Sb ×1 at 0.2993 0.1786 0.8317
Sb ×1 at 0.7400 0.8178 0.1663
P ×1 at 0.2008 0.5203 0.6529
P ×1 at 0.7591 0.5045 0.3665
S ×1 at 0.7969 0.0980 0.6611
S ×1 at 0.1796 0.9457 0.3102
S ×1 at 0.7521 0.1424 0.9783
S ×1 at 0.2860 0.7976 0.0165
O ×1 at 0.3655 0.6728 0.6426
O ×1 at 0.5839 0.3600 0.3706
O ×1 at 0.9104 0.5834 0.6312
O ×1 at 0.0460 0.4436 0.3901
O ×1 at 0.2046 0.4210 0.7670
O ×1 at 0.7611 0.5952 0.2492
O ×1 at 0.6536 0.2191 0.7285
O ×1 at 0.3816 0.8468 0.2449
O ×1 at 0.7180 0.0590 0.0987
O ×1 at 0.2808 0.7408 0.9182
O ×1 at 0.7876 0.0092 0.9158
O ×1 at 0.2646 0.9738 0.0205
O ×1 at 0.0842 0.1057 0.6676
O ×1 at 0.9089 0.8990 0.2808
O ×1 at 0.5026 0.2528 0.9521
O ×1 at 0.5471 0.7207 0.0676
O ×1 at 0.3166 0.4113 0.5715
O ×1 at 0.6408 0.6239 0.4407
O ×1 at 0.7330 0.1571 0.5487
O ×1 at 0.1932 0.8779 0.4223
O ×1 at 0.9669 0.2512 0.9673
O ×1 at 0.0678 0.7216 0.0975
O ×1 at 0.7103 0.9295 0.6995
O ×1 at 0.2006 0.1220 0.2807
O ×1 at 0.7584 0.5864 0.8688
O ×1 at 0.4316 0.3860 0.1515
Volume 253.8 Å³ per formula unit, formation energy -1.413 eV/atom

---

### GaBi
Space group F-43m (No. 216), 8 atoms in the conventional cell
Cell: a = 6.300 Å
Ga ×4 at 0.5000 0.5000 0.0000
Bi ×4 at 0.7500 0.7500 0.2500
Volume 62.5 Å³ per formula unit, formation energy 0.010 eV/atom

---

### Ti2CrIr
Space group Fm-3m (No. 225), 16 atoms in the conventional cell
Cell: a = 6.123 Å
Ti ×8 at 0.2500 0.7500 0.7500
Cr ×4 at 0.5000 0.5000 0.5000
Ir ×4 at 0.0000 0.0000 0.0000
Volume 57.4 Å³ per formula unit, formation energy -0.535 eV/atom
*/

Result.
O ×1 at 0.5026 0.2528 0.9521
O ×1 at 0.5471 0.7207 0.0676
O ×1 at 0.3166 0.4113 0.5715
O ×1 at 0.6408 0.6239 0.4407
O ×1 at 0.7330 0.1571 0.5487
O ×1 at 0.1932 0.8779 0.4223
O ×1 at 0.9669 0.2512 0.9673
O ×1 at 0.0678 0.7216 0.0975
O ×1 at 0.7103 0.9295 0.6995
O ×1 at 0.2006 0.1220 0.2807
O ×1 at 0.7584 0.5864 0.8688
O ×1 at 0.4316 0.3860 0.1515
Volume 253.8 Å³ per formula unit, formation energy -1.413 eV/atom

---

### GaBi
Space group F-43m (No. 216), 8 atoms in the conventional cell
Cell: a = 6.300 Å
Ga ×4 at 0.5000 0.5000 0.0000
Bi ×4 at 0.7500 0.7500 0.2500
Volume 62.5 Å³ per formula unit, formation energy 0.010 eV/atom

---

### Ti2CrIr
Space group Fm-3m (No. 225), 16 atoms in the conventional cell
Cell: a = 6.123 Å
Ti ×8 at 0.2500 0.7500 0.7500
Cr ×4 at 0.5000 0.5000 0.5000
Ir ×4 at 0.0000 0.0000 0.0000
Volume 57.4 Å³ per formula unit, formation energy -0.535 eV/atom